Material:
=====
## Crystal structures (computed, machine-learned potential, ±0.7 kcal/mol per atom)

K6Nb11O30
Space group P1 (No. 1), 47 atoms in the conventional cell
Cell: a = 3.956 Å, b = 12.672 Å, c = 12.757 Å, α = 89.91 °, β = 89.77 °, γ = 89.90 °
K ×1 at 0.4869 0.6903 0.6600; neighbours 12 O at 2.77–3.39 Å
K ×1 at 0.5022 0.3277 0.3178; neighbours 14 O at 2.78–3.44 Å
K ×1 at 0.5233 0.1585 0.8263; neighbours 13 O at 2.75–3.48 Å
K ×1 at 0.4868 0.8278 0.1615; neighbours 14 O at 2.84–3.53 Å
K ×1 at 0.4886 0.9897 0.4967; neighbours 12 O at 2.69–3.16 Å
K ×1 at 0.4929 0.5024 0.0076; neighbours 12 O at 2.74–3.05 Å
Nb ×1 at 0.9981 0.4335 0.8102; neighbours 6 O at 1.81–2.20 Å, 1 Nb at 2.88 Å
Nb ×1 at 0.9654 0.5745 0.2003; neighbours 6 O at 1.83–2.13 Å
Nb ×1 at 0.9669 0.9151 0.7077; neighbours 6 O at 1.84–2.15 Å
Nb ×1 at 0.9607 0.0657 0.2773; neighbours 6 O at 1.81–2.22 Å
Nb ×1 at 0.0398 0.2834 0.0857; neighbours 6 O at 1.83–2.19 Å
Nb ×1 at 0.9583 0.7239 0.9279; neighbours 6 O at 1.83–2.17 Å
Nb ×1 at 0.9919 0.1936 0.5651; neighbours 6 O at 1.81–2.21 Å
Nb ×1 at 0.9707 0.7899 0.4127; neighbours 6 O at 1.84–2.23 Å
Nb ×1 at 0.0032 0.5114 0.4869; neighbours 6 O at 1.81–2.15 Å
Nb ×1 at 0.0462 0.0073 0.9887; neighbours 6 O at 1.81–2.15 Å
Nb ×1 at 0.4138 0.3770 0.6330; neighbours 7 O at 2.03–2.73 Å, 1 Nb at 2.88 Å
O ×1 at 0.0154 0.6542 0.5037; neighbours 2 Nb at 1.82–2.08 Å, 2 K at 2.77–2.92 Å
O ×1 at 0.0654 0.3484 0.5112; neighbours 3 Nb at 2.10–2.11 Å, 2 K at 3.02–3.34 Å
O ×1 at 0.9952 0.1595 0.9994; neighbours 2 Nb at 1.93–1.94 Å, 2 K at 2.90–3.03 Å
O ×1 at 0.9917 0.8473 0.0020; neighbours 2 Nb at 1.83–2.05 Å, 2 K at 2.84–2.86 Å
O ×1 at 0.0085 0.0040 0.8432; neighbours 2 Nb at 1.86–2.07 Å, 2 K at 2.75–2.83 Å
O ×1 at 0.9915 0.9967 0.1535; neighbours 2 Nb at 1.81–2.12 Å, 2 K at 2.90–2.93 Å
O ×1 at 0.0112 0.4959 0.3463; neighbours 2 Nb at 1.81–2.12 Å, 2 K at 2.90–2.96 Å
O ×1 at 0.0487 0.4917 0.6535; neighbours 3 Nb at 2.06–2.15 Å, 2 K at 3.06–3.36 Å
O ×1 at 0.5034 0.2225 0.5848; neighbours 3 Nb at 1.98–2.08 Å, 2 K at 3.16–3.19 Å
O ×1 at 0.5082 0.7893 0.4288; neighbours 2 Nb at 1.84–2.14 Å, 3 K at 2.69–3.44 Å
O ×1 at 0.4986 0.7049 0.9255; neighbours 2 Nb at 1.84–2.15 Å, 3 K at 2.77–3.39 Å
O ×1 at 0.5000 0.2967 0.0793; neighbours 2 Nb at 1.83–2.14 Å, 2 K at 2.76–3.07 Å
O ×1 at 0.4994 0.0752 0.2959; neighbours 2 Nb at 1.84–2.15 Å, 2 K at 2.78–3.21 Å
O ×1 at 0.5045 0.9281 0.7078; neighbours 2 Nb at 1.84–2.13 Å, 3 K at 2.80–3.29 Å
O ×1 at 0.5069 0.4167 0.7844; neighbours 3 Nb at 1.98–2.05 Å, 2 K at 3.05–3.32 Å
O ×1 at 0.5032 0.5768 0.2111; neighbours 2 Nb at 1.83–2.13 Å, 3 K at 2.76–3.44 Å
O ×1 at 0.0130 0.2972 0.7039; neighbours 4 Nb at 2.08–2.73 Å, 2 K at 3.04–3.10 Å
O ×1 at 0.0034 0.7140 0.2875; neighbours 2 Nb at 1.87–2.10 Å, 2 K at 2.88–2.97 Å
O ×1 at 0.0008 0.7845 0.7872; neighbours 2 Nb at 1.95 Å, 2 K at 2.78–2.87 Å
O ×1 at 0.0045 0.2129 0.2163; neighbours 2 Nb at 1.89–2.03 Å, 2 K at 2.78 Å
O ×1 at 0.5190 0.4869 0.5157; neighbours 3 Nb at 1.97–2.10 Å, 2 K at 3.17–3.24 Å
O ×1 at 0.5027 0.0027 0.9995; neighbours 2 Nb at 1.81–2.15 Å, 2 K at 2.96–3.03 Å
O ×1 at 0.9935 0.1426 0.4330; neighbours 2 Nb at 1.81–2.22 Å, 4 K at 2.87–3.42 Å
O ×1 at 0.0049 0.8569 0.5735; neighbours 2 Nb at 1.87–2.23 Å, 4 K at 2.73–3.14 Å
O ×1 at 0.0019 0.6422 0.0695; neighbours 2 Nb at 1.88–2.09 Å, 4 K at 2.74–3.32 Å
O ×1 at 0.0043 0.3611 0.9331; neighbours 2 Nb at 1.82–2.19 Å, 3 K at 2.81–3.48 Å
O ×1 at 0.0062 0.9307 0.3605; neighbours 2 Nb at 1.91–2.02 Å, 4 K at 2.69–3.53 Å
=====

Request:
Write out the line above that has "0.2163; neighbours".

Reply:
O ×1 at 0.0045 0.2129 0.2163; neighbours 2 Nb at 1.89–2.03 Å, 2 K at 2.78 Å